=====
**Computed proton affinities (gas phase, 298.15 K, from a machine-learned potential, ±0.5 kcal/mol)**

**C=CCC(=O)C=CCC#N**

| ion formed | atom | proton affinity (kcal/mol) |
| --- | --- | --- |
| C=CCC(=[OH+])C=CCC#N | O | 203.0 |
| C=CCC(=O)C=CCC#[NH+] | N | 195.5 |

**OCCCCC(F)(F)F**

| ion formed | atom | proton affinity (kcal/mol) |
| --- | --- | --- |
| [OH2+]CCCCC(F)(F)F | O | 189.6 |

* * *

Enthalpies of isomers (computed, gas phase, 298.15 K, machine-learned potential, ±0.011 eV)

C18H34N4O:

isomer	ΔH relative to the lowest isomer listed (eV)
C=C[C@@]1(NN)CCN[C@@]23CCNC[C@]2(CC)C[C@@H](CCO)C[C@@H]13	0.000
C=C[C@@]1(NN)CCN[C@@]23CCNC[C@@]2(CC)C[C@@H](CCO)C[C@@H]13	0.001
C=C[C@@]1(NN)CCN[C@@]23CCNC[C@]2(CC)C[C@H](CCO)C[C@H]13	0.084
C=C[C@@]1(NN)CCN[C@@]23CCNC[C@@]2(CC)C[C@H](CCO)C[C@H]13	0.913

C5H5F3O2S:

isomer	ΔH relative to the lowest isomer listed (eV)
O=C[C@@H](/C=C\S)OC(F)(F)F	0.000
O=C[C@@H](/C=C/S)OC(F)(F)F	0.030

C10H10N6O3:

isomer	ΔH relative to the lowest isomer listed (eV)
C=C(/N=C(/OC)c1oncc1C(C)=O)c1nnn[nH]1	0.000
C=C(/N=C(\OC)c1oncc1C(C)=O)c1nnn[nH]1	0.177

C12H12N2:

isomer	ΔH relative to the lowest isomer listed (eV)
C=CC/C(=N\C)c1ccc(C#N)cc1	0.000
C=CC/C(=N/C)c1ccc(C#N)cc1	0.088

C5H11NO3S:

isomer	ΔH relative to the lowest isomer listed (eV)
C[S@@](=O)[C@](N)(O)C[C@@H]1CO1	0.000
C[S@@](=O)[C@](N)(O)C[C@H]1CO1	0.043
C[S@@](=O)[C@@](N)(O)C[C@H]1CO1	0.046
C[S@@](=O)[C@@](N)(O)C[C@@H]1CO1	0.065

C17H27N3OS:

isomer	ΔH relative to the lowest isomer listed (eV)
N#CN(C(=O)[C@@H]1CCCNC1)[C@H]1CCS[C@@H]2CCCCC[C@H]21	0.000
N#CN(C(=O)[C@@H]1CCCNC1)[C@@H]1CCS[C@H]2CCCCC[C@@H]21	0.067
N#CN(C(=O)[C@@H]1CCCNC1)[C@H]1CCS[C@@H]2CCCCC[C@@H]21	0.120
N#CN(C(=O)[C@@H]1CCCNC1)[C@@H]1CCS[C@H]2CCCCC[C@H]21	0.191

C6H7NO3S:

isomer	ΔH relative to the lowest isomer listed (eV)
C#CCC(=O)/N=C\S(C)(=O)=O	0.000
C#CCC(=O)/N=C/S(C)(=O)=O	0.003

C5H3NS:

isomer	ΔH relative to the lowest isomer listed (eV)
C#Cc1cscn1	0.000
C#Cc1nccs1	0.022
C#Cc1cnsc1	0.039
C#Cc1ccsn1	0.070
=====

Keep only the lines further up with "c1ccc".

C=CC/C(=N\C)c1ccc(C#N)cc1	0.000
C=CC/C(=N/C)c1ccc(C#N)cc1	0.088

Why Are Teacher Career Goals Important? What Are Teacher Career Goals?

Setting teacher career objectives can play a big role in helping teaching professionals. Throughout their careers as teachers, teachers might set a variety of objectives. Setting goals for yourself as a teacher can increase the satisfaction and impact of your time spent in classrooms and other educational settings for both you and the pupils. This article discusses some of the most important career objectives for teachers and explains their significance.

Goals for teachers’ careers are important.

Professionals can define their career advancement by deciding on their career goals as teachers. Many teachers have career objectives to pursue a different field where they can earn more money or grow more quickly. They can get a better position and develop their talents by setting goals. On the other hand, some educators could set professional objectives to improve as educators and contribute to the educational process.

Career objectives can help teachers get ready to enrich each class with more information and value. They can choose to improve their teaching methods, obtain credentials, or incorporate technology into their classes, among other objectives.

Ambitions for teachers’ careers

Teachers can set the following typical career objectives to advance their careers:

Obtain higher education

A new degree can be added to the list of career objectives for teachers who desire to grow in their fields. While working in schools, many teachers pursue higher degrees in order to advance their careers, receive better pay or perks, or deepen their understanding of a particular subject. A primary school teacher with a bachelor’s degree, for instance, could take a master’s programme to advance to secondary school teaching or look for another position with greater career prospects.

Participate in training sessions

Teachers who want to enhance their instructional strategies might make it a point to go to training programmes. By participating in training sessions and workshops, they can learn about instructional techniques and different strategies. Teachers might make it a priority in their career to take part in training sessions related to their line of work. Attending workshops for professional development can also assist teachers in sharing their insights with other educators and advancing kids’ overall development.

Learn a new subject

Teachers who desire to switch to a different subject area can set a goal to take a different course. They might also want to make their regular jobs more interesting by giving pupils lessons in a variety of disciplines. More seasoned instructors may want to switch things up by teaching a different course and changing their daily schedule.Teachers with experience in several subject areas may benefit from more stable employment and greater career prospects. Teaching professionals might follow their passions by mastering a new course.

Learn new approaches to teaching

Creating fresh teaching methods can aid educators in giving pupils better direction and support. Teachers who want to improve the effectiveness and engagement of their lesson plans should make one of their professional objectives to learn new teaching techniques. Some educators strive to infuse additional excitement into the curriculum by altering their typical delivery strategies. For instance, a teacher who lectures on a subject can include students directly by using examples from real life.

Adapt technology

Technology can help teachers instruct pupils more effectively. A touchscreen projector can teach a teacher how to better explain topics to students. Many educators make it a goal to stay current on technological advancements in the classroom. For some teachers to offer students virtual classes, technical expertise may be necessary. To plan and organise classes, teachers can also use a variety of programmes and resources.

Create an instructional portfolio.

By gathering all the resources they might utilise in lesson plans, many teachers build their own teaching portfolios. Presentations and exams may be included in a teaching portfolio. When looking for a new post, teachers frequently create a portfolio to promote their teaching methods. To learn more about an applicant’s teaching approach, certain schools or educational institutions prefer to look at their teaching portfolio. A teacher seeking a new position can establish a goal to build a teaching portfolio to improve their chances of employment.

Connect with other business people

By networking with other educators, teachers can discover new employment options. A common goal for instructors who want to network is to start speaking with other professionals. At teacher conferences, they can make connections with other people, or they can meet other teachers online by joining communities. Making connections with other educators from various universities and streams can help them discover fresh concepts to use in the classroom.

Top 5 cybercrime protection steps you must be aware of.

Cybercrime protection steps play a significant role in this digital era. Year after year, people become victims of cybercrime on a variety of platforms available on the vast internet. In India, the coronavirus outbreak has accelerated digital adoption in a very short time. The concept of digital payments has been presented to a vast number of people.

Companies with specialist IT teams work hard to protect sensitive data and have most likely taken all the necessary precautions. Even before the coronavirus outbreak, cyber fraud had been increasing at alarming rates.

Unfortunately, the epidemic has merely served to worsen an already alarming trend. Cybercriminals have escalated their efforts to steal sensitive information in all possible ways.

Remember that as technology advances, cyber-attack tactics and tools evolve, raising the possibility of clever frauds that may be launched from anywhere in the world. Fortunately, you can dramatically lower your risk by following a few simple best practices, which have been and will continue to be the best defense against cybercrime.

Important cybercrime protection steps are:

1. Browse Secure and Authorized Websites Only

Only use the secured website to make a payment or disclose your credit or debit card information because they are enabled for cybercrime protection. The difficulty now is how to recognize a secure website. Yes, you may look at the internet addresses that have “https://” before the “www” and the website name in the URL; in certain cases, you’ll notice a green lock, which indicates that they’re safe to make payment.

cybercrime protection website example
Secured vs Non Secured website example

Scammers can imitate the style of any bank website, therefore users should avoid making online payments unless they are certain the site is legitimate. Be wary of imposter websites with domain names that spell or sound similar to those of well-known, well-known brands.

2. Don’t Fall for the Bait.

If you receive any email or SMS with a link or any attachment, even an image, make sure it is relevant to you before you click on it. The majority of the time, these messages from unknown individuals are fraudulent.

They use those links to get you to click on them in order to steal your personal information and transfer money to their accounts.

3. Update Your Computer and Mobile Devices on a Regular Basis.

Using known holes in the software and operating systems your mobile or the computer can be easily hacked. Cybercriminals are always trying to steal information from your devices.

You should not ignore any operating system updates that have been released. Those updates are mostly focused on fixing known flaws and vulnerabilities for cybercrime protection in order to keep you safe and secure.

The most simple cybercrime protection steps are to avoid easy-to-guess passwords whenever possible and instead construct a strong password that incorporates upper and lowercase letters, numerals, and special characters.

One of the most common mistakes is using the same password for all of their internet accounts. Always create a different password for each account to protect yourself. Before your security system expires, change your password periodically for critical payments.

4. Use only the Verified Apps in Your Mobile Device

Mobile apps are excellent for making fast access to all your bank accounts, online shopping, bill payments and lot more services. However, not all apps are safe. Be cautious about the apps you download on your phone and make sure they are authentic and verified.

As a result, always download your apps from the Google Play Store, which integrates Google Play Protect to keep your device safe and secure. Before you download programmes from the Google Play Store, it does a safety check. similarly apple store for iPhone users.

5. Strengthen You Internet Connection

For online financial transactions, a secured private network is always preferred because it protects personal information. When using a public Wi-Fi network, be vigilant of the information that is shared on the internet.

The most critical cybercrime protection measure, like securing the door from intruders, is to increase your security at the source by securing your internet router. Your ISP’s default password should be changed. Check your router to check how many devices are connected as well.

How to Reach Your Goals When Difficulties Occur

Reach your goals ever worked toward a challenging objective, you’ve definitely noticed that after four to six weeks your motivation begins to flag. After a month of resolution, even shrewd goal-setters experience difficulties, but the figures are worse for people who have vague life goals.You don’t have to abandon your resolutions and objectives, though. Before you give up on them in the face of difficulties and errors, think about stepping up your efforts to achieve your goals.

Obstacles to Goal Achievement

Most goals require a form of behavioral change, and behavioral changes first take place in the brain. An ambitious aim is effectively a decision to alter a brain pattern, and it should come as no surprise that doing so is incredibly challenging and frequently fraught with setbacks and disappointments.

When a person starts to backslide on goals just a few weeks into their endeavor, it’s usually because they’ve encountered one of the following challenges:

Snowball Mistakes

Everything in life is imperfect, including achieving goals. Millions of synapses that make up the brain are formed by repeatedly performing the same patterns. When you try to alter your behaviour, your brain has millions of little roads that are telling you to keep acting in the same manner that you always have. In essence, you’re attempting to replace the outdated brain highways with new ones. You’re bound to relapse into old routines occasionally as your brain constructs these new highways.

One slip-up into your brain’s old synaptic highways is no huge issue, but if it makes you give up instead of pushing through the setback, you’re more likely to let mistakes pile up, tying you to old patterns and ruts and making you regress on your objectives.

Unattainable Goals

Many people strive to be someone they’re not by setting wildly improbable aspirations. It’s the psyche’s attempt to close the gap between reality and the ideal, but it virtually never succeeds. For instance, it would be impossible for a recent college graduate to make the goal of joining upper management by the end of the year. This college graduate is acknowledging what they want to become in the future, but they are going about it the wrong manner. Setting smaller, more attainable career goals with an emphasis on increasing present duties inside the organisation might be preferable for him or her. Unfortunately, creating more attainable goals sometimes necessitates doing an uncomfortable but sincere self-evaluation.

Unspecific Objectives

Goals that are S.M.A.R.T. (specific, measurable, achievable, realistic, and timely) are always simpler to achieve than non-S.M.A.R.T. goals, although many people establish vague objectives for themselves. When things are tough, vague ambitions are readily abandoned.

Lack of Support and Accountability

Friends and family must, on behalf of those who take an honest look at themselves in order to properly pursue their goals, think about their own life trajectories. Unfortunately, many people lack the desire to adapt and change, which can lead to significant conflict in interpersonal interactions. When someone decides to change because they are uncomfortable, social groups frequently distance themselves from them rather than offering support. For instance, a person who is overweight could be shocked to learn that members of their family are introducing high-fat and high-sugar meals into the house in an effort to ruin their diet.

Adept at re-framing mistakes

The mind normally resists change till it becomes more painful to stay the same than to change, as the brain has a tough time adapting to change and the habits that go along with it. If you’re actually ready to change but are having trouble, think about using the following strategies:

Recognize re-framing and use it

Everybody who sets out to accomplish a difficult goal will eventually come up short. It is merely an inevitable byproduct of the brain’s ongoing process of creating new connections. But when they fail to see setbacks as a necessary component of the process, people frequently veer drastically off-course.

Different Measures

Whatever kind of objective you’re aiming to achieve, plateaus are very frustrating. You should reframe your displeasure by judging success differently, even though you might need to change your behaviour to break through a plateau, such as by exercising or dieting differently. For instance, to lessen your annoyance with the “lack of progress,” you could wish to assess additional metrics such as inches lost or muscle gained in addition to weight on the scale. This is just another re-framing technique.

Set SMART objectives.

Just because you haven’t noticed the development you were hoping for doesn’t mean you should give up on your goals entirely. Set specific, measurable, achievable, realistic, and timely goals (S.M.A.R.T. goals) if you haven’t done so already so that you may track your development toward a goal based on reality. Feel free to modify your S.M.A.R.T. aim if you discover that it isn’t working for you as well as you had intended.

Recognize the Causes of Negative Behavior

It’s crucial that you comprehend the cognitive processes that come before your conduct since behaviour, and eventually goal achievement, arise from the brain. Let’s take the situation where you continue to engage in a behaviour that hinders your efforts to reach your goal and you’re not quite clear why you do it. It’s doubtful that you will drop the weight you want to lose if you eat a pint of ice cream every night because you’re upset and need some comfort. However, if you take the time to comprehend your stressors and behavioural triggers, you’ll be able to swap out those negative thoughts for constructive ones. This is a different manner of re-framing, but this time it happens before the problematic behaviour manifests itself.

Discover accountability and assistance

Find alternate forms of support if your family and friends aren’t giving you the help and accountability you need to stay on track. If you want to lose weight, there are online and offline communities like Weight Watchers that can encourage and test you. If you intend to stop drinking, seek assistance from AA or a therapist. While achieving objectives on your own is achievable, finding individuals to support and encourage you along the way will increase your chances of success.

Your capacity to stay with your goals when difficulties arise depends entirely on how fervently you desire change and how aggressively you bounce back from setbacks. Falling flat on your face is a necessary part of the transformation process, but if you want to advance, you must learn to reframe your mistakes and surround yourself with encouraging people.

What is a Processor in mobile device?

What is Processor in mobile device?

The processor in the mobile device is the component that translates all of your inputs into visible changes on the screen.

In simple terms, a smartphone processor is a head of small brains in the shape of chipsets (SOC), which controls all key decisions, programme execution, and anything else you want from your phone. It is the only one who sends commands and controls the entire smartphone’s operation.

Role of processor in mobile

The processor will listens to to the user’s input and executes fundamental instructions required to complete the users request. It can do most fundamental arithmetic, logic, and I/O functions, as well as allocate commands to other computer chips and components.

Every command is received and executed, and billions of calculations are performed per second. Smooth functioning of the mobile device depends on the processor’s capacity to organise effective communication across all of its components—the network modem, graphical interface, and multimedia engines.

List of Smartphones Processors and series till June 2020

Types Of Smartphones ProcessorsProcessors Series or Generation
1. Qualcomm Snapdragon Processor2 Series
4 Series
6 Series
7 Series
8 Series (Latest)
2. Apple processors A4 Series
A5 Series
A6 Series
A7 Series
A8 Series
A9 Series
A10 Series
A11 Bionic Series
A12 Bionic Series
A13 Bionic Series (Latest)
3. MediaTek ProcessorsMediaTek Helio A
MediaTek Helio P
MediaTek Helio X
MediaTek Helio G
MediaTek Density 5G (Latest)
4. Exynos ProcessorsExynos 7 Dual
Exynos 7 Quad
Exynos 7 Octa
Exynos 8 Octa
Exynos 5 Series
Exynos 7 Series
Exynos 9 Series (Latest)
5. Kirin ProcessorsKirin 600 Series
Kirin 700 Series
Kirin 800 Series
Kirin 900 Series (Latest)

The above is the different types of processors and their new generations that we use in our mobile devices.